Hands on Keyboard, Butt out of Chair

Our topic at the SFF Seven this week is the deceptively simple “Perfect Writing Snacks.”

I say it’s deceptively simple because I’m going to have to pull a Veronica Scott this week and say that I just have nothing on this one. Come on over to find out why.


A Report from the Book Brain

I received my box of galley proofs of THE ORCHID THRONE! They’re really just gorgeous. Even the paper has a wonderful texture. And these are just for Advance Reader Copies (ARCs)! I can’t wait to see the finished versions. The book releases in September, but I’m crossing fingers that I might have copies at RWA in NYC. For the moment, I only have ten ARCs, so we’ll be seeing who to send them out to. I included the lovely note Editor Jennie sent. Now you all can see why she’s so fab.

If you follow my podcast, First Cup of Coffee, then you know I’m hard at work on book two of the Forgotten Empires trilogy, THE FIERY CITADEL. This trilogy follows the same heroine and hero for all three books, so it’s been very fun to follow my pair as their relationship deepens, and as the overall threat escalates. As many of you know, I discover the story as I write it, so I’m finding out some amazing stuff. And the stakes are pretty intense. I’ve passed the midpoint of the story and am closing in on the end of Scene 5. The book has come to life in my head, which is something that happens at a certain point in drafting for me. It haunts my thoughts continuously. I think about it as I fall asleep and it’s on my mind when I wake up.

I really dream vividly at this stage, too, and talk in my sleep a great deal. David tells me that the other night I was having what sounded like a conversation in my sleep, but I was talking in two different voices. Kind of creepy, huh?

Good thing I have an outlet for this level of crazy…

Anyway, being at this intense level of creating gives me what I call Book Brain. I don’t have much room in my head for any thoughts that DON’T have to do with the story. I’m just sure I start sounding all vague on the podcast…

So, that’s where I’m at. A couple more weeks and book 2 will be done. Woo hoo!!



Cover Reveal, the RITA® Awards and Boring the Reader

Cover Reveal!!

So, my novella, THE DRAGONS OF SUMMER, which first appeared (and still appears) in the SEASONS OF SORCERY anthology is a finalist in the RITA® Awards! The amazing Ravven had only just completed the cover – and we’d been planning to release the standalone story in April – but we seized the opportunity to put that shiny silver Finalist medallion on the cover and we’ll be releasing the stand alone story any minute now. I’m even doing a print edition for you paper purists. 

Since our topic at the SFF Seven this week is the open “On My Mind,” I feel like I should say, also, that I share the concern about the RITA Awards recognizing diverse authors. Come on over for more of my take. 

Lonen’s Reign Release Day!

LONEN’S REIGN, sixth and final book in my Sorcerous Moons romantic fantasy series is out today!!! 

Thus concludes a story I began on February 12, 2016. Just a little over three years to finish this saga. It feels good to wind this one up. Break out the bubbly!


A Looming Threat

The sorceress Oria has finally come into her own—able to wield the power of her birthright and secure in the marriage she once believed would bring her only misery. But the past she escaped still chases her, and the certainty of war promises to destroy everything she’s fought to have.

An Impossible War

Once before Lonen led an army in a desperate attempt to stop the powerfully murderous sorcerers of Bára—and he nearly lost everything. Now he must return to the battlefield that took the lives of so many of his people. Only this time he has more to risk than ever.

The article is interrupted here by simulation data:
=====
# Relaxed crystal structures (calculated, ±0.05 eV/atom)

Li3Zn2Sn4
Space group P6_3/mmc (No. 194), 18 atoms in the conventional cell
Cell: a = 4.488 Å, c = 21.877 Å
Li ×2 at 0.6667 0.3333 0.7500
Li ×4 at 0.6667 0.3333 0.8929
Zn ×4 at 0.6667 0.3333 0.3463
Sn ×4 at 0.6667 0.3333 0.4713
Sn ×4 at 0.0000 0.0000 0.8166
Volume 190.8 Å³ per formula unit, formation energy -0.279 eV/atom

---

CaTb2Mn3O9
Space group Pnma (No. 62), 60 atoms in the conventional cell
Cell: a = 16.593 Å, b = 7.480 Å, c = 5.273 Å
Ca ×4 at 0.1470 0.7500 0.4941
Tb ×4 at 0.8107 0.7500 0.4762
Tb ×4 at 0.4792 0.7500 0.4874
Mn ×8 at 0.1667 0.9995 0.0078
Mn ×4 at 0.5000 0.0000 0.0000
O ×8 at 0.0637 0.9573 0.1983
O ×8 at 0.7341 0.9558 0.1984
O ×8 at 0.3985 0.9451 0.2140
O ×4 at 0.0081 0.7500 0.5932
O ×4 at 0.6752 0.7500 0.5771
O ×4 at 0.3429 0.7500 0.6056
Volume 163.6 Å³ per formula unit, formation energy -2.881 eV/atom

---

SrMg14Ga
Space group Amm2 (No. 38), 32 atoms in the conventional cell
Cell: a = 10.386 Å, b = 6.368 Å, c = 11.504 Å
Sr ×2 at 0.5000 0.5000 0.6805
Mg ×2 at 0.0000 0.5000 0.6668
Mg ×2 at 0.0000 0.0000 0.6694
Mg ×4 at 0.5000 0.7565 0.4311
Mg ×4 at 0.0000 0.7432 0.4162
Mg ×8 at 0.2424 0.7519 0.5790
Mg ×4 at 0.2364 0.0000 0.3371
Mg ×4 at 0.2696 0.5000 0.3239
Ga ×2 at 0.5000 0.0000 0.6496
Volume 380.5 Å³ per formula unit, formation energy 0.010 eV/atom

---

GdHSe2O8
Space group Pbca (No. 61), 96 atoms in the conventional cell
Cell: a = 9.141 Å, b = 13.429 Å, c = 9.998 Å
Gd ×8 at 0.7210 0.3938 0.9512
H ×8 at 0.1555 0.3048 0.2502
Se ×8 at 0.8104 0.1502 0.0991
Se ×8 at 0.9912 0.4353 0.2159
O ×8 at 0.9870 0.1565 0.0885
O ×8 at 0.7333 0.2201 0.9864
O ×8 at 0.7577 0.0349 0.0841
O ×8 at 0.7553 0.1890 0.2469
O ×8 at 0.8869 0.4680 0.3380
O ×8 at 0.9220 0.4724 0.8483
O ×8 at 0.9150 0.3640 0.1066
O ×8 at 0.1126 0.3606 0.3020
Volume 153.4 Å³ per formula unit, formation energy -1.556 eV/atom

---

BaMgMnO3
Space group Imm2 (No. 44), 12 atoms in the conventional cell
Cell: a = 3.551 Å, b = 4.264 Å, c = 10.775 Å
Ba ×2 at 0.0000 0.5000 0.3299
Mg ×2 at 0.5000 0.0000 0.1428
Mn ×2 at 0.5000 0.0000 0.5208
O ×2 at 0.5000 0.0000 0.3287
O ×2 at 0.5000 0.5000 0.1292
O ×2 at 0.5000 0.5000 0.5489
Volume 81.6 Å³ per formula unit, formation energy -2.668 eV/atom

---

K7NSe4O16
Space group P1 (No. 1), 28 atoms in the conventional cell
Cell: a = 5.875 Å, b = 7.708 Å, c = 10.382 Å, α = 89.97 °, β = 85.58 °, γ = 89.56 °
K ×1 at 0.2562 0.5087 0.2059
K ×1 at 0.2164 0.9958 0.2931
K ×1 at 0.7515 0.4960 0.7937
K ×1 at 0.7917 0.9982 0.7091
K ×1 at 0.2725 0.8225 0.9046
K ×1 at 0.7882 0.6755 0.4321
K ×1 at 0.7215 0.1588 0.0653
Se ×1 at 0.2406 0.2714 0.9240
Se ×1 at 0.2733 0.7759 0.5749
Se ×1 at 0.7457 0.7210 0.0832
Se ×1 at 0.7128 0.2233 0.4068
N ×1 at 0.3782 0.3383 0.5838
O ×1 at 0.2062 0.2020 0.0747
O ×1 at 0.3097 0.6918 0.4288
O ×1 at 0.8062 0.7953 0.9362
O ×1 at 0.6033 0.3224 0.5625
O ×1 at 0.0134 0.2158 0.8528
O ×1 at 0.4972 0.7320 0.6554
O ×1 at 0.5030 0.8110 0.1366
O ×1 at 0.9359 0.3391 0.3741
O ×1 at 0.9464 0.7788 0.1756
O ×1 at 0.5130 0.2518 0.3115
O ×1 at 0.4701 0.1751 0.8573
O ×1 at 0.0405 0.6983 0.6504
O ×1 at 0.2744 0.4811 0.9229
O ×1 at 0.2414 0.9855 0.5623
O ×1 at 0.7234 0.5103 0.0831
O ×1 at 0.7674 0.0244 0.4391
Volume 468.8 Å³ per formula unit, formation energy -1.357 eV/atom

---

Pr3MnAlS7
Space group P6_3 (No. 173), 24 atoms in the conventional cell
Cell: a = 9.997 Å, c = 5.980 Å
Pr ×6 at 0.3754 0.2349 0.7452
Mn ×2 at 0.0000 0.0000 0.5276
Al ×2 at 0.6667 0.3333 0.1653
=====
The article goes on here.

The Final Conflict

With guile, determination—and unexpected allies—Oria and Lonen return to the place where it all began… and only hope that it won’t also be the end of them.

Buy the Book